=====
Lowest-energy products of mixtures of solids, 0 K (computed, from a machine-learned potential)

5 GeF2 + 2 Ta → 5 Ge + 2 TaF5
Formation energies (kJ/mol): GeF2 -626.4; Ta 0.0; Ge 0.0; TaF5 -1923.6.
ΔE = 5×(0.0) + 2×(-1923.6) − 5×(-626.4) − 2×(0.0) ≈ -715 ± 30 kJ/mol

CdF2 + RuF3: no products of lower energy found

* * *

NiF2 + ThF4: no products of lower energy found
Zr3N4 + 2 Cr → Cr2N + 3 ZrN   -0.76 ± 0.8 eV
LuN + Hf: no products of lower energy found
=====

Starting at the line with "NiF2", write out the rest of the lines further up.

NiF2 + ThF4: no products of lower energy found
Zr3N4 + 2 Cr → Cr2N + 3 ZrN   -0.76 ± 0.8 eV
LuN + Hf: no products of lower energy found